City Court of East St. Tammany serves all of Wards 8 and 9 of St. Tammany Parish. The boundaries of these two Wards are essentially all of East St. Tammany Parish.
- The Court handles the following categories of cases:
- Traffic violations
- Driving while intoxicated (DWI)
- Adult criminal
- Includes: domestic violence, possession of marijuana, theft, felony arrest and search warrants
- Juvenile felonies
- Juvenile misdemeanors
- Child In Need of Care (abused or neglected children)
- Families In Need of Service
- Adoptions
- Civil lawsuits of up to $50,000
- Small Claims (up to $5,000)
- Evictions
Crystal structures (calculated, from a machine-learned potential, ±3 kJ/mol per atom)

### Co3Fe2O10
Space group Pm (No. 6), 30 atoms in the conventional cell
Cell: a = 4.660 Å, b = 2.807 Å, c = 22.796 Å, β = 92.25 °
Fe ×1 at 0.4875 0.5000 0.5013
Fe ×1 at 0.1006 0.5000 0.3016
Fe ×1 at 0.9038 0.0000 0.1997
Fe ×1 at 0.7091 0.5000 0.0975
Co ×1 at 0.3104 0.5000 0.8986
Co ×1 at 0.1011 0.0000 0.7998
Co ×1 at 0.8921 0.5000 0.7009
Co ×1 at 0.6858 0.0000 0.6018
Co ×1 at 0.2926 0.0000 0.4011
Co ×1 at 0.5169 0.0000 0.9976
O ×1 at 0.6309 0.5000 0.9507
O ×1 at 0.1978 0.0000 0.9470
O ×1 at 0.9873 0.5000 0.8478
O ×1 at 0.4242 0.0000 0.8509
O ×1 at 0.2150 0.5000 0.7518
O ×1 at 0.7784 0.0000 0.7487
O ×1 at 0.5714 0.5000 0.6489
O ×1 at 0.8041 0.5000 0.5530
O ×1 at 0.0048 0.0000 0.6526
O ×1 at 0.3603 0.0000 0.5481
O ×1 at 0.6140 0.0000 0.4538
O ×1 at 0.1735 0.5000 0.4489
O ×1 at 0.4121 0.5000 0.3526
O ×1 at 0.9702 0.0000 0.3477
O ×1 at 0.7775 0.5000 0.2470
O ×1 at 0.2233 0.0000 0.2529
O ×1 at 0.0308 0.5000 0.1526
O ×1 at 0.5857 0.0000 0.1463
O ×1 at 0.8413 0.0000 0.0520
O ×1 at 0.3975 0.5000 0.0469
Volume 149.0 Å³ per formula unit, formation energy -1468 kJ/mol

---

### Co7Fe3O20
Space group P2/m (No. 10), 30 atoms in the conventional cell
Cell: a = 5.437 Å, b = 2.806 Å, c = 19.564 Å, β = 95.41 °
Fe ×2 at 0.8994 0.0000 0.3000
Fe ×1 at 0.5000 0.0000 0.5000
Co ×2 at 0.5969 0.5000 0.1998
Co ×2 at 0.2006 0.5000 0.4000
Co ×2 at 0.7018 0.0000 0.9001
Co ×1 at 0.0000 0.5000 0.0000
O ×2 at 0.3717 0.0000 0.1953
O ×2 at 0.5270 0.5000 0.1056
O ×2 at 0.1302 0.5000 0.3036
O ×2 at 0.8297 0.0000 0.2054
O ×2 at 0.6703 0.5000 0.2973
O ×2 at 0.4310 0.0000 0.4055
O ×2 at 0.9706 0.0000 0.3945
O ×2 at 0.2696 0.5000 0.4964
O ×2 at 0.7718 0.0000 0.9952
O ×2 at 0.9296 0.5000 0.9048
Volume 297.1 Å³ per formula unit, formation energy -2874 kJ/mol

---

### CoFe2O6
Space group P321 (No. 150), 27 atoms in the conventional cell
Cell: a = 8.148 Å, c = 4.261 Å
Fe ×3 at 0.3552 0.3552 0.5000
Fe ×3 at 0.6874 0.6874 0.0000
Co ×2 at 0.6667 0.3333 0.0059
Co ×1 at 0.0000 0.0000 0.5000
O ×6 at 0.2181 0.1137 0.2594
O ×6 at 0.4455 0.2190 0.7729
O ×6 at 0.5770 0.4619 0.2390
Volume 81.7 Å³ per formula unit, formation energy -1007 kJ/mol
Same arrangement of atoms: SrCa2I6, Li2GeF6

---

### Co5Fe3O16
Space group Cm (No. 8), 48 atoms in the conventional cell
Cell: a = 9.587 Å, b = 5.550 Å, c = 8.469 Å, β = 90.03 °
Fe ×2 at 0.6663 0.5000 0.7884
Fe ×4 at 0.0835 0.7499 0.2892
Co ×4 at 0.9154 0.7486 0.7924
Co ×2 at 0.8361 0.5000 0.5147
Co ×2 at 0.3323 0.5000 0.2919
Co ×2 at 0.1684 0.5000 0.0124
O ×4 at 0.9192 0.7499 0.4000
O ×2 at 0.9794 0.5000 0.6626
O ×2 at 0.8290 0.5000 0.9048
O ×2 at 0.5011 0.5000 0.6784
O ×2 at 0.5006 0.5000 0.1767
O ×4 at 0.7597 0.7198 0.6578
O ×2 at 0.3335 0.5000 0.8977
O ×2 at 0.6675 0.5000 0.3997
O ×4 at 0.2397 0.7202 0.1595
O ×2 at 0.1637 0.5000 0.4040
O ×4 at 0.0840 0.7502 0.8994
O ×2 at 0.0191 0.5000 0.1564
Volume 225.3 Å³ per formula unit, formation energy -2439 kJ/mol

---

### Co9FeO20
Space group P-1 (No. 2), 30 atoms in the conventional cell
Cell: a = 4.850 Å, b = 7.413 Å, c = 8.843 Å, α = 79.60 °, β = 85.08 °, γ = 70.92 °
Fe ×1 at 0.5000 0.5000 0.5000
Co ×2 at 0.8996 0.7007 0.5000
Co ×2 at 0.6000 0.8001 0.9998
Co ×2 at 0.2996 0.9009 0.5000
Co ×1 at 0.0000 0.0000 0.0000
Co ×2 at 0.8001 0.4000 0.0000
O ×2 at 0.2285 0.6764 0.6090
O ×2 at 0.9274 0.7782 0.1073
O ×2 at 0.2724 0.8220 0.8925
O ×2 at 0.5728 0.7208 0.3910
O ×2 at 0.3275 0.9780 0.1074
(end of the data)

Though City Court of East St. Tammany (formerly City Court of Slidell) was first established in 1964, it did not have its own home until the current Courthouse was built in 1998 at Bouscaren and Fourth Streets. Until then, it operated out of a second floor space in the Slidell Police Department.
In those early years, the number of cases at the Court were small and were managed on a part-time basis by the first Judges on the Court. That is no longer true; Court is now held five days a week as East St. Tammany Parish has seen its population grow substantially since those early years.
The original name of the Court was misleading as its jurisdiction is not just within the city limits of Slidell but serves all of Wards 8 and 9, which are essentially all of East St. Tammany Parish. In 2020 upon entering office, Judge Bryan D. Haggerty, along with our local legislators, offically changed the court's name from City Court of Slidell to City Court of East St. Tammany which more clearly identifies the Court's jurisdiction.
The Courthouse, built for $1.26 million, was named for the first Judge: Gus Fritchie, Sr., member of a prominent Slidell family and a respected attorney. He served from 1964 until his death in 1971. During Judge Fritchie’s period in office, the Court’s jurisdiction covered only Slidell. The state later expanded the court’s jurisdiction to cover all of the 8th and 9th wards.
His successor was his son, Gus Fritchie, Jr. (served 1971-1989), also a well-known local attorney. In private practice since 1953, Judge Fritchie maintained his practice throughout the time he served as City Court of Slidell Judge. First elected to finish his father’s term, Judge Fritchie was elected to three more terms before retiring in1989. Judge Fritchie died in 2001.
Judge James R. Strain, Jr., (served 1989 -1999) was elected following Judge Fritchie’s retirement. Though he’d been a judge on the 22nd Judicial District Court, Judge Strain wanted to revive his private law practice, which the part-time judgeship position in Slidell would allow him to do. However, after ten years, Judge Strain opted to step down from the position when the growing caseload no longer allowed him to have enough time for his private practice and his family.
It was Judge Strain who worked for nearly six years to get the Courthouse built. Chronic overcrowding left defendants, victims and attorneys waiting in a tight lobby, a situation Judge Strain told the local newspaper was “dangerous and inhumane.” Slidell city officials built the new Courthouse just down the street from the Slidell Police Department. Architect Nathan Curtis, who designed the Louisiana Superdome and the now-demolished Rivergate in New Orleans, was awarded a $69,000 contract to design the courthouse.
Judge Gary J. Dragon (served 1999 - 2004) was elected to the position after Judge Strain stepped down from office. A former Assistant District Attorney with the 22nd Judicial District, he had been assigned as Prosecutor for City Court of Slidell for eight years before he ran to replace Judge Strain. He served until May 3, 2004, when he died in office at the age of 57.
Judge James “Jim” Lamz, (served 2004 - 2019) a graduate of Slidell High School and Loyola University Law School, was elected Slidell City Court Judge in 2004. Because of the growth of the case load, immediately upon taking office Judge Lamz voluntarily retired from the private practice of law so he could serve the community as Judge full time.
Judge Bryan D. Haggerty (Presiding Judge since 2020) is a graduate of Loyola University Law School, an active member in multiple civic organizations, and also a proud veteran. Prior to his election as City Court Judge, Bryan D. Haggerty was actively engaged in the practice of law for over 20 years. He served as the City Attorney for the City of Slidell for over 8 years, while maintaining a private practice. Since his election, Judge Haggerty followed his predecessor and voluntarily retired from his private practice so he may devote all of his attention to serving as Judge full time.
The Court has only had three City Marshals: J. Russell Camp, who served from the Court’s inception until 2004; Wyatt Williams (served 2004 – 2014), a former Slidell Police Department Captain; and, Kevin Foltz (servinig 2014-present), the former Slidell Police Department Assistant Police Chief, who remains City Marshal today.
In addition to housing the courtrooms and Judge’s offices, the Courthouse also holds the offices of the City Marshal, Clerk of Court and Probation Office.